A former contractor who worked for BP claims the oil conglomerate broke federal laws and violated its own internal procedures by failing to maintain crucial safety and engineering documents related to one of the firms other deepwater production projects in the Gulf of Mexico, according to internal emails and other documents obtained by Truthout..... click here for more - http://www.blacklistednews.com/?news_id=8581 ...

SFAWARENESS Is A Public Blog Dedicated to Increasing Awareness of the People, Policies, Processes, Practices, Conduct & Behaviors Harming Good People of San Francisco & Beyond. Common "Cause & Effects". Realize That What Each One Of Us Does or Fails To Do - Has Consequences To ALL of Us Living & Working In Our Communities. We Focus on Social Justice, Abuse of People, Power & Corruption. SF Awareness Group (c)2007-2019
<<<
# Crystal structures (calculated, ±5 kJ/mol per atom)

### Y2Al3Ga3B8O24
Space group P1 (No. 1), 40 atoms in the conventional cell
Cell: a = 5.903 Å, b = 5.923 Å, c = 11.131 Å, α = 98.10 °, β = 97.95 °, γ = 104.21 °
Y ×1 at 0.9989 0.9973 0.9991; neighbours 12 O at 2.29–3.13 Å
Y ×1 at 0.4983 0.4992 0.4993; neighbours 12 O at 2.29–3.12 Å
Al ×1 at 0.4451 0.5553 0.9990; neighbours 6 O at 1.87–1.95 Å
Al ×1 at 0.3308 0.7755 0.7789; neighbours 6 O at 1.86–1.94 Å
Al ×1 at 0.8313 0.2775 0.2759; neighbours 6 O at 1.86–1.94 Å
Ga ×1 at 0.7219 0.1701 0.7254; neighbours 6 O at 1.90–1.99 Å
Ga ×1 at 0.2237 0.6710 0.2224; neighbours 6 O at 1.91–1.99 Å
Ga ×1 at 0.9483 0.0520 0.4989; neighbours 6 O at 1.91–1.99 Å
B ×1 at 0.0291 0.5819 0.5286; neighbours 3 O at 1.37 Å
B ×1 at 0.5270 0.0858 0.0277; neighbours 3 O at 1.37 Å
B ×1 at 0.8040 0.6930 0.7505; neighbours 3 O at 1.37 Å
B ×1 at 0.3072 0.1967 0.2491; neighbours 3 O at 1.37 Å
B ×1 at 0.9159 0.4734 0.9730; neighbours 3 O at 1.37 Å
B ×1 at 0.4193 0.9714 0.4722; neighbours 3 O at 1.36 Å
B ×1 at 0.2515 0.2515 0.7530; neighbours 3 O at 1.37 Å
B ×1 at 0.7494 0.7498 0.2475; neighbours 3 O at 1.38 Å
O ×1 at 0.4524 0.8633 0.9546; neighbours 1 B at 1.38 Å, 2 Al at 1.94 Å, 2 Y at 3.06–3.08 Å
O ×1 at 0.9583 0.3652 0.4511; neighbours 1 B at 1.38 Å, 1 Al at 1.94 Å, 1 Ga at 1.99 Å, 2 Y at 3.04–3.10 Å
O ×1 at 0.6547 0.8377 0.7549; neighbours 1 B at 1.37 Å, 1 Al at 1.92 Å, 1 Ga at 1.99 Å, 2 Y at 3.04–3.12 Å
O ×1 at 0.1555 0.3391 0.2506; neighbours 1 B at 1.37 Å, 1 Al at 1.93 Å, 1 Ga at 1.99 Å, 2 Y at 3.07–3.09 Å
O ×1 at 0.6379 0.0432 0.5464; neighbours 1 B at 1.37 Å, 2 Ga at 1.97 Å, 2 Y at 3.07–3.10 Å
O ×1 at 0.1402 0.5510 0.0423; neighbours 1 B at 1.37 Å, 1 Al at 1.92 Å, 1 Ga at 1.98 Å, 2 Y at 3.04–3.13 Å
O ×1 at 0.2376 0.6372 0.6112; neighbours 1 B at 1.37 Å, 1 Al at 1.88 Å, 1 Y at 2.33 Å
O ×1 at 0.7371 0.1403 0.1094; neighbours 1 B at 1.37 Å, 1 Al at 1.86 Å, 1 Y at 2.34 Å
O ×1 at 0.7095 0.4694 0.6830; neighbours 1 B at 1.37 Å, 1 Ga at 1.91 Å, 1 Y at 2.30 Å
O ×1 at 0.2150 0.9723 0.1824; neighbours 1 B at 1.37 Å, 1 Ga at 1.91 Å, 1 Y at 2.30 Å
O ×1 at 0.7652 0.6136 0.9856; neighbours 1 B at 1.37 Å, 1 Al at 1.87 Å, 1 Y at 2.32 Å
O ×1 at 0.2745 0.1173 0.4835; neighbours 1 B at 1.36 Å, 1 Ga at 1.91 Å, 1 Y at 2.29 Å
O ×1 at 0.8822 0.7266 0.5156; neighbours 1 B at 1.37 Å, 1 Ga at 1.91 Å, 1 Y at 2.30 Å
O ×1 at 0.3851 0.2356 0.0134; neighbours 1 B at 1.37 Å, 1 Al at 1.87 Å, 1 Y at 2.34 Å
O ×1 at 0.8629 0.2597 0.8956; neighbours 1 B at 1.37 Å, 1 Ga at 1.90 Å, 1 Y at 2.29 Å
O ×1 at 0.3653 0.7598 0.3935; neighbours 1 B at 1.36 Å, 1 Ga at 1.91 Å, 1 Y at 2.29 Å
O ×1 at 0.0319 0.7810 0.8137; neighbours 1 B at 1.37 Å, 1 Al at 1.86 Å, 1 Y at 2.33 Å
O ×1 at 0.5344 0.2869 0.3132; neighbours 1 B at 1.37 Å, 1 Al at 1.87 Å, 1 Y at 2.33 Å
O ×1 at 0.3272 0.4743 0.8257; neighbours 1 B at 1.38 Å, 2 Al at 1.91–1.92 Å
O ×1 at 0.8224 0.9734 0.3190; neighbours 1 B at 1.38 Å, 1 Al at 1.92 Å, 1 Ga at 1.98 Å
O ×1 at 0.3923 0.0972 0.7537; neighbours 1 B at 1.38 Å, 1 Al at 1.92 Å, 1 Ga at 1.97 Å
O ×1 at 0.8937 0.5991 0.2517; neighbours 1 B at 1.38 Å, 1 Al at 1.91 Å, 1 Ga at 1.97 Å
O ×1 at 0.0320 0.1800 0.6780; neighbours 1 B at 1.37 Å, 2 Ga at 1.96 Å
O ×1 at 0.5308 0.6753 0.1713; neighbours 1 B at 1.38 Å, 1 Al at 1.90 Å, 1 Ga at 1.97 Å
Volume 367.4 Å³ per formula unit, formation energy -11533 kJ/mol

---

### GdAl3B4O12
Space group C2 (No. 5), 120 atoms in the conventional cell
Cell: a = 7.197 Å, b = 9.292 Å, c = 16.116 Å, β = 90.46 °
>>>
Back to the page.
Monday, October 4, 2010
Whistleblower: BP Risks More Massive Catastrophes in Gulf - BlackListed News
A former contractor who worked for BP claims the oil conglomerate broke federal laws and violated its own internal procedures by failing to maintain crucial safety and engineering documents related to one of the firms other deepwater production projects in the Gulf of Mexico, according to internal emails and other documents obtained by Truthout..... click here for more - http://www.blacklistednews.com/?news_id=8581 ...
BREAKING Naples-area tests show chemical compounds that can only come fr...
David Bowie would sing... THIS is NOT -- A-MER-ICA.....
<<<
Crystal structures (calculated, ±0.05 eV per atom)

NaNdNb2O6
Space group Fm-3m (No. 225), 40 atoms in the conventional cell
Cell: a = 7.945 Å
Na ×4 at 0.0000 0.0000 0.0000; neighbours 12 O at 2.81 Å
Nd ×4 at 0.0000 0.0000 0.5000; neighbours 12 O at 2.81 Å
Nb ×8 at 0.2500 0.2500 0.2500; neighbours 6 O at 1.99 Å
O ×24 at 0.7500 0.7500 0.5000; neighbours 2 Nb at 1.99 Å, 2 Nd at 2.81 Å, 2 Na at 2.81 Å
Volume 125.4 Å³ per formula unit, formation energy -28.57 eV per formula unit
Same arrangement of atoms: BaSrMo2O6, KInW2O6, NaCeHf2O6, BaLaMn2O6

---

Ca2Fe2HSi5O15
Space group P-1 (No. 2), 50 atoms in the conventional cell
Cell: a = 6.671 Å, b = 7.435 Å, c = 11.584 Å, α = 104.15 °, β = 91.55 °, γ = 93.83 °
Ca ×2 at 0.8577 0.2177 0.0582; neighbours 8 O at 2.27–3.06 Å
Ca ×2 at 0.6978 0.7627 0.4789; neighbours 8 O at 2.33–2.86 Å
Fe ×2 at 0.9409 0.4054 0.3564; neighbours 6 O at 2.02–2.18 Å
Fe ×2 at 0.8162 0.9528 0.7647; neighbours 6 O at 1.93–2.18 Å
Si ×2 at 0.6591 0.7115 0.9473; neighbours 4 O at 1.61–1.63 Å
Si ×2 at 0.5738 0.5398 0.6864; neighbours 4 O at 1.60–1.66 Å
Si ×2 at 0.7896 0.1943 0.5546; neighbours 4 O at 1.60–1.67 Å
Si ×2 at 0.6894 0.0135 0.2867; neighbours 4 O at 1.60–1.65 Å
Si ×2 at 0.8937 0.6727 0.1649; neighbours 4 O at 1.59–1.66 Å
H ×2 at 0.5229 0.1147 0.9048; neighbours 1 O at 1.00 Å
O ×2 at 0.4651 0.8022 0.0130; neighbours 1 H at 1.00 Å, 1 Si at 1.62 Å, 1 Ca at 2.27 Å
O ×2 at 0.8166 0.8702 0.9211; neighbours 1 Si at 1.62 Å, 1 Fe at 2.05 Å, 2 Ca at 2.33–2.67 Å
O ×2 at 0.5626 0.5667 0.8291; neighbours 2 Si at 1.61 Å
O ×2 at 0.7538 0.6819 0.6607; neighbours 1 Si at 1.63 Å, 2 Fe at 2.09–2.18 Å, 1 Ca at 2.35 Å
O ×2 at 0.6365 0.4498 0.3797; neighbours 1 Si at 1.60 Å, 1 Fe at 2.09 Å, 1 Ca at 2.33 Å
O ×2 at 0.6253 0.3218 0.6295; neighbours 2 Si at 1.63–1.66 Å, 1 Ca at 2.43 Å
O ×2 at 0.8450 0.0310 0.6150; neighbours 1 Si at 1.60 Å, 1 Fe at 1.97 Å, 1 Ca at 2.36 Å
O ×2 at 0.9720 0.3237 0.5237; neighbours 1 Si at 1.60 Å, 2 Fe at 2.18 Å, 1 Ca at 2.33 Å
O ×2 at 0.6602 0.0743 0.4316; neighbours 2 Si at 1.65–1.67 Å, 2 Ca at 2.53–2.86 Å
O ×2 at 0.8765 0.1294 0.2456; neighbours 1 Si at 1.62 Å, 2 Fe at 2.15–2.18 Å, 1 Ca at 2.42 Å
O ×2 at 0.5211 0.9761 0.7794; neighbours 1 Si at 1.60 Å, 1 Fe at 2.00 Å
O ×2 at 0.7493 0.7959 0.2639; neighbours 2 Si at 1.65 Å, 1 Ca at 2.59 Å
O ×2 at 0.9449 0.4895 0.2032; neighbours 1 Si at 1.59 Å, 1 Fe at 2.02 Å, 1 Ca at 2.32 Å
O ×2 at 0.9184 0.1950 0.8582; neighbours 1 Si at 1.61 Å, 1 Fe at 1.93 Å, 1 Ca at 2.33 Å
O ×2 at 0.7731 0.6030 0.0332; neighbours 2 Si at 1.63–1.65 Å, 2 Ca at 3.04–3.06 Å
Volume 277.7 Å³ per formula unit, formation energy -72.04 eV per formula unit

---

Ni4TiGeO8
Space group F-43m (No. 216), 56 atoms in the conventional cell
Cell: a = 8.251 Å
Ti ×4 at 0.0000 0.0000 0.0000; neighbours 4 O at 1.83 Å
Ni ×16 at 0.8745 0.3745 0.1255; neighbours 6 O at 2.04–2.07 Å
Ge ×4 at 0.2500 0.7500 0.7500; neighbours 4 O at 1.78 Å
O ×16 at 0.6278 0.1278 0.3722; neighbours 1 Ti at 1.83 Å, 3 Ni at 2.04 Å
O ×16 at 0.1255 0.6255 0.8745; neighbours 1 Ge at 1.78 Å, 3 Ni at 2.07 Å
Volume 140.5 Å³ per formula unit, formation energy -26.43 eV per formula unit
Same arrangement of atoms: ZnCdCr4Se8, ZnMnCr4S8, LiCr4InS8, CuCr4FeS8

---

K2Te
Space group Fm-3m (No. 225), 12 atoms in the conventional cell
Cell: a = 8.082 Å
K ×8 at 0.7500 0.7500 0.2500; neighbours 4 Te at 3.50 Å, 6 K at 4.04 Å
Te ×4 at 0.0000 0.5000 0.0000; neighbours 8 K at 3.50 Å
>>>
The piece goes on here.
Pssst! Are You Awake Yet! Share this with family & make friends with your neighbors...
Tests find sickened family has 50.3 ppm of Corexit's 2-Dr. Scott Johnson
Scary Stuff, But True ! Happy BP Halloween !!
BTW, MOST IMPORTANT LINK [click here] for Videos which may explain why YouTuber User: 'DeepwaterSays' keeps telling us all to buy commerical grade gas masks & suits like the one he wears in his public safefty alert videos.
All hidden by BP, Obama, EPA & Paid Off Mainstream Media...
BP Denies Corexit on Dauphin Island When Confronted With Photos
Click Here To Send Us Your Real Life Gulf Stories via Email TO: SFHomeless@yahoo.com
Sunday, October 3, 2010
U.S. Conducted Syphilis Experiments in Guatemala Without Consent | The News is NowPublic.com
diseases could never have been part of a tax funded government experiment, in secret ?
Most high tech electronics, medical processes, chemicals & weapons first go through secret labs inside the military industrial complex (Global Banks+Operation Paperclip Nazi Experimenter Types into Eugenics...) to make sure the best is kept for governmental military useage. Retail Consumer technology is about 30 years behind the stuff the military & Nazi lab coat types play with every day. You have 5 watt walkie-talkies, they have 5 Megawatt transmitters. You have a shot gun they have microwave & sound weapons to wipe out a block of people at a time.
We have a disparity between health & sickness; poverty & wealth; digital divides and governments with overwhelingly powerful weapons which are all an inbalance that must be adjusted to put all people onto an even footing with the governments who are to rule by our permission - not by our economic or fear induced enslavement or Tyranny.
U.S. Conducted Syphilis Experiments in Guatemala Without Consent | The News is NowPublic.com